Crystal structures (computed, machine-learned potential, ±1.2 kcal/mol per atom)

### Os7C19SO19
Space group P2_1 (No. 4), 92 atoms in the conventional cell
Cell: a = 9.895 Å, b = 11.435 Å, c = 12.556 Å, β = 90.25 °
Os ×2 at 0.1313 0.7202 0.3589; neighbours 3 C at 1.92 Å, 1 Os at 2.92 Å
Os ×2 at 0.9058 0.3808 0.8161; neighbours 3 C at 1.89–1.92 Å, 1 S at 2.45 Å
Os ×2 at 0.4148 0.5205 0.1272; neighbours 3 C at 1.88–1.92 Å, 1 Os at 2.78 Å
Os ×2 at 0.8157 0.1561 0.8542; neighbours 2 C at 1.88 Å, 1 S at 2.45 Å
Os ×2 at 0.3976 0.6875 0.2849; neighbours 2 C at 1.88–1.90 Å, 1 S at 2.42 Å
Os ×2 at 0.7610 0.9921 0.7023; neighbours 3 C at 1.91–1.92 Å, 2 Os at 2.78–2.92 Å
Os ×2 at 0.3146 0.9123 0.3312; neighbours 3 C at 1.90–1.92 Å, 1 S at 2.46 Å
C ×2 at 0.4198 0.1939 0.7611; neighbours 1 O at 1.15 Å, 1 Os at 1.90 Å
C ×2 at 0.6312 0.3888 0.5252; neighbours 1 O at 1.14 Å, 1 Os at 1.90 Å
C ×2 at 0.2187 0.0510 0.3660; neighbours 1 O at 1.15 Å, 1 Os at 1.90 Å
C ×2 at 0.4712 0.6492 0.4186; neighbours 1 O at 1.15 Å, 1 Os at 1.88 Å
C ×2 at 0.7153 0.9426 0.5611; neighbours 1 O at 1.14 Å, 1 Os at 1.91 Å
C ×2 at 0.8787 0.5421 0.8514; neighbours 1 O at 1.14 Å, 1 Os at 1.92 Å
C ×2 at 0.0205 0.8471 0.0483; neighbours 1 O at 1.14 Å, 1 Os at 1.89 Å
C ×2 at 0.0362 0.1346 0.6406; neighbours 1 O at 1.14 Å, 1 Os at 1.92 Å
C ×2 at 0.0720 0.4065 0.2907; neighbours 1 O at 1.14 Å, 1 Os at 1.92 Å
C ×2 at 0.9884 0.0891 0.8718; neighbours 1 O at 1.15 Å, 1 Os at 1.88 Å
C ×2 at 0.9176 0.9094 0.2372; neighbours 1 O at 1.14 Å, 1 Os at 1.90 Å
C ×2 at 0.4241 0.9360 0.8357; neighbours 1 O at 1.14 Å, 1 Os at 1.92 Å
C ×2 at 0.3500 0.4102 0.0260; neighbours 1 O at 1.14 Å, 1 Os at 1.90 Å
C ×2 at 0.7958 0.1346 0.0030; neighbours 1 O at 1.15 Å, 1 Os at 1.90 Å
C ×2 at 0.5296 0.5035 0.7061; neighbours 1 O at 1.14 Å, 1 Os at 1.92 Å
C ×2 at 0.1850 0.6700 0.4988; neighbours 1 O at 1.14 Å, 1 Os at 1.92 Å
C ×2 at 0.3252 0.3494 0.2590; neighbours 1 O at 1.15 Å, 1 Os at 1.91 Å
C ×2 at 0.4909 0.0954 0.9832; neighbours 1 O at 1.15 Å, 1 Os at 1.88 Å
C ×2 at 0.9537 0.3510 0.5724; neighbours 1 O at 1.15 Å, 1 Os at 1.92 Å
S ×2 at 0.3310 0.8286 0.1513; neighbours 4 Os at 2.42–2.46 Å
O ×2 at 0.8626 0.5870 0.3662; neighbours 1 C at 1.14 Å
O ×2 at 0.1637 0.1349 0.3911; neighbours 1 C at 1.15 Å
O ×2 at 0.4354 0.1405 0.0517; neighbours 1 C at 1.15 Å
O ×2 at 0.0242 0.3339 0.0351; neighbours 1 C at 1.14 Å
O ×2 at 0.5197 0.6309 0.5007; neighbours 1 C at 1.15 Å
O ×2 at 0.4370 0.5554 0.7313; neighbours 1 C at 1.14 Å
O ×2 at 0.3153 0.4086 0.5211; neighbours 1 C at 1.14 Å
O ×2 at 0.8605 0.6378 0.8725; neighbours 1 C at 1.14 Å
O ×2 at 0.6299 0.7574 0.7513; neighbours 1 C at 1.15 Å
O ×2 at 0.6010 0.3760 0.4379; neighbours 1 C at 1.14 Å
O ×2 at 0.2110 0.6458 0.5847; neighbours 1 C at 1.14 Å
O ×2 at 0.0077 0.4231 0.5254; neighbours 1 C at 1.15 Å
O ×2 at 0.0249 0.8528 0.7144; neighbours 1 C at 1.14 Å
O ×2 at 0.7929 0.1237 0.0942; neighbours 1 C at 1.15 Å
O ×2 at 0.3288 0.8847 0.8148; neighbours 1 C at 1.14 Å
O ×2 at 0.0951 0.0517 0.8853; neighbours 1 C at 1.15 Å
O ×2 at 0.3078 0.3482 0.9627; neighbours 1 C at 1.14 Å
O ×2 at 0.1888 0.4269 0.7319; neighbours 1 C at 1.14 Å
O ×2 at 0.3078 0.2004 0.7838; neighbours 1 C at 1.15 Å
Volume 710.3 Å³ per formula unit, formation energy -680 kcal/mol

### Co3P
Space group I-4 (No. 82), 32 atoms in the conventional cell
Cell: a = 8.860 Å, c = 4.354 Å
Co ×8 at 0.1705 0.7185 0.9996; neighbours 3 P at 2.20–2.35 Å, 11 Co at 2.45–3.42 Å

Write out the line before this that has "### Co3P".

### Co3P